What’s the Reason for the Fall in Health Insurance Premiums? Hint: Not the Market

First published in Morning Consult on August 28, 2019

Several interlinked headlines showed up recently related to annual premiums in state health insurance markets. The Centers for Medicare and Medicaid Services published two reports related to the individual health insurance market, including health plans offered both on and off the Affordable Care Act health insurance exchanges.

While many venues ran with the CMS press release focus on declining enrollment for people who are not eligible for ACA subsidies, the report also showed average total monthly premiums in February 2019 decreased by 1 percent for exchange enrollees.

Charles Gaba, who runs the site ACASignups.net, published a detailed analysis of proposed and approved premiums by state for the 2020 plan year, noting the lowest rate increases ever.

The Heritage Foundation also published a report about these health care premium trends but took it a step further by declaring the purported reason for the declining premiums — “How Health Care Premiums Are Declining in States That Seek Relief from Obamacare’s Mandates.”

Who should pay for risk?

Insurance, by definition, is about managing risk. A person or entity pays a small amount to hedge against the risk of having to pay a much larger amount. Insurance companies make their money by being good at predicting risk. In the case of health care, health insurers charge a premium to a pool of people and anticipate that the amount of premiums received in a given year (plus some amount of reserves) will be enough to cover the costs of the health care needs of that population in that particular year.

But what happens if the insurance company can offload some of that risk? If the health insurance company doesn’t have to pay for some of the costs for its covered population, then it can reduce the premiums it charges. Reducing the impact of high claim amounts from a small portion of the covered population — for example, the one person who is diagnosed with a rare cancer — can be accomplished by allowing another entity to pay for those claims.

In many other types of insurance, companies step in to take on that extra risk and sell “reinsurance” policies. So who is paying for the risk in state health insurance markets?

The article is interrupted here by numbers from a calculation:
'''
Proton affinities (computed, gas phase, 298.15 K, from a machine-learned potential, ±2 kJ/mol):

COc1cc(C)cc(C(F)(F)F)c1

ion formed: atom, proton affinity (kJ/mol)
C[OH+]c1cc(C)cc(C(F)(F)F)c1: O, 763

COc1cc(C)cc(C=O)c1

COc1cc(C)cc(C=[OH+])c1: O, 845
C[OH+]c1cc(C)cc(C=O)c1: O, 772

COc1cc(F)cc(SC)c1

COc1cc(F)cc([SH+]C)c1: S, 834
C[OH+]c1cc(F)cc(SC)c1: O, 773

COc1cc(NC(C)=O)cc([N+](=O)[O-])c1

COc1cc(NC(C)=[OH+])cc([N+](=O)[O-])c1: O, 862
C[OH+]c1cc(NC(C)=O)cc([N+](=O)[O-])c1: O, 763

COc1cc(OC(C)=O)cc(C(C)(C)C)c1

COc1cc(OC(C)=[OH+])cc(C(C)(C)C)c1: O, 860
C[OH+]c1cc(OC(C)=O)cc(C(C)(C)C)c1: O, 801
COc1cc([OH+]C(C)=O)cc(C(C)(C)C)c1: O, 779

COc1cc(S(C)(=O)=O)cc(S(C)(=O)=O)c1

COc1cc(S(C)(=O)=O)cc(S(C)(=O)=[OH+])c1: O, 816
C[OH+]c1cc(S(C)(=O)=O)cc(S(C)(=O)=O)c1: O, 733

COc1cc(S)cc(CO)c1

COc1cc([SH2+])cc(CO)c1: S, 812
COc1cc(S)cc(C[OH2+])c1: O, 803
C[OH+]c1cc(S)cc(CO)c1: O, 793

CS(=O)(=O)c1cc(Br)cc(S(C)(=O)=O)c1

CS(=O)(=O)c1cc(Br)cc(S(C)(=O)=[OH+])c1: O, 796
'''
(end of the data)

State-based reinsurance backed by the federal government

Section 1332 waivers were established by the ACA to enable states to waive provisions related to the individual and employer mandates, premium credits, cost-sharing reductions, benefits, qualified health plan requirements, etc. To date, 13 Section 1332 waiver applications have been approved by CMS, and all but one (Hawaii) concerned state implementation of reinsurance programs. One additional 1332 waiver is pending, but does not implement reinsurance (Idaho).

Although CMS issued new guidance in October 2018 on Section 1332 “State Innovation Waivers,” changing the name to “State Relief and Empowerment Waivers,” nearly all of the 1332 waivers so far have allowed insurers to stop doing what insurers do and instead have the federal government do it.

Colorado, which had its 1332 waiver approved in July, explained the concept clearly:

The … waiver would reduce premiums through the introduction of a state-based reinsurance program starting in 2020. This program, established by the state, would pay for a portion of claims for high cost members in the non-group ACA-compliant health insurance market. … The reinsurance program would pay a percentage of claims, above the attachment point and up to a cap. Covered claims would reduce the total costs paid by carriers in the non-group market. Therefore, any reductions to claims costs due to reinsurance would reduce premiums as well.

The “attachment point” is the floor. The responsibility for paying the health care claims of that amount or more will be shared by the health insurance company and the government. The “cap” is the ceiling. Health care claims up the amount of the cap will be shared.

In the case of Colorado, the range between the attachment point and the cap is $30,000 and $400,000. Reductions to claims costs for insurers most likely mean lower premiums.

Risk stabilization courtesy of the federal government

While the Heritage Foundation report claims premiums are decreasing because some states have sought “relief from Obamacare’s mandates,” the real reason is because insurers are being allowed to shift the costs of high claims to the state and federal government. The report goes on to say, “the study finds that premiums declined significantly in the … states that obtained federal waivers to operate risk-stabilization programs.”

Heritage is right that premiums are down in states that asked for 1332 waivers related to reinsurance. But risk stabilization courtesy of the federal government is hardly a market-based solution to rising health care costs. Medicare for All proponents, take note.